== Data ==
=====
## Lowest-energy products of mixtures of solids, 0 K (calculated)

MgF2 + Zr: no products of lower energy found

3 OsCl4 + 4 Ce → 3 Os + 4 CeCl3
Formation energies (kcal/mol): OsCl4 -57.52; Ce 0.00; Os 0.00; CeCl3 -253.02.
ΔE = 3×(0.00) + 4×(-253.02) − 3×(-57.52) − 4×(0.00) ≈ -840 ± 9 kcal/mol

ZnTe + CuTe: no products of lower energy found

* * *

UN2 + 2 Sm → U + 2 SmN   -240 ± 40 kJ/mol
AcCl3 + IrCl3: no products of lower energy found
UF6 + Sn → SnF2 + UF4   -368 ± 15 kJ/mol
MoS2 + PtS: no products of lower energy found

* * *

IrF4 + Pu ⟶ Ir + PuF4   -12.05 ± 0.12 eV
CaCl2 + MoCl4: no products of lower energy found
HgSe + PuSe2: no products of lower energy found
2 FeCl3 + 3 Ca ⟶ 2 Fe + 3 CaCl2   -16.42 ± 0.2 eV
CoCl2 + FeCl2: no products of lower energy found
CaBr2 + CdBr2: no products of lower energy found
SnI4 + NaI: no products of lower energy found
2 RuCl3 + 3 Zn ⟶ 2 Ru + 3 ZnCl2   -7.73 ± 0.2 eV
3 AgBr + Tm ⟶ 3 Ag + TmBr3   -5.15 ± 0.14 eV
PCl3 + CoCl2: no products of lower energy found

* * *

Crystal structure (computed, ±0.7 kcal/mol per atom)

Li4Fe5V3O16
Space group Cm (No. 8), 56 atoms in the conventional cell
Cell: a = 10.050 Å, b = 5.840 Å, c = 9.526 Å, β = 90.41 °
Li ×2 at 0.6594 0.0000 0.0999
Li ×2 at 0.0017 0.0000 0.0067
Li ×2 at 0.9828 0.0000 0.5062
Li ×2 at 0.3521 0.0000 0.5999
V ×2 at 0.8294 0.0000 0.7653
V ×4 at 0.3959 0.2455 0.2763
Fe ×4 at 0.5862 0.2452 0.7959
Fe ×2 at 0.6498 0.0000 0.4947
Fe ×2 at 0.1545 0.0000 0.3016
Fe ×2 at 0.3415 0.0000 0.9955
O ×4 at 0.5669 0.2540 0.4026
O ×2 at 0.5347 0.0000 0.6607
O ×2 at 0.6901 0.0000 0.8957
O ×2 at 0.0005 0.0000 0.6924
O ×2 at 0.9894 0.0000 0.1921
O ×4 at 0.7637 0.2206 0.6664
O ×2 at 0.1703 0.0000 0.9036
O ×2 at 0.8248 0.0000 0.3959
O ×4 at 0.2569 0.2291 0.1668
O ×2 at 0.3313 0.0000 0.3970
O ×4 at 0.4238 0.2548 0.9027
O ×2 at 0.4770 0.0000 0.1635
Volume 279.5 Å³ per formula unit, formation energy -1344 kcal/mol

* * *

Crystal structures (computed, ±3 kJ/mol per atom)

### Li4Co2MnO7
Space group C2/m (No. 12), 56 atoms in the conventional cell
Cell: a = 12.299 Å, b = 2.812 Å, c = 13.867 Å, β = 110.91 °
Li ×4 at 0.2055 0.0000 0.5727; neighbours 6 O at 2.03–2.14 Å
Li ×4 at 0.5740 0.5000 0.8601; neighbours 6 O at 2.06–2.11 Å
Li ×4 at 0.1429 0.5000 0.7114; neighbours 6 O at 1.96–2.15 Å
Li ×2 at 0.0000 0.5000 0.0000; neighbours 6 O at 2.07 Å
Li ×2 at 0.0000 0.5000 0.5000; neighbours 6 O at 2.03 Å
Mn ×4 at 0.0677 0.0000 0.3590; neighbours 6 O at 1.78–2.00 Å, 2 Mn at 2.81 Å
Co ×4 at 0.2864 0.5000 0.9296; neighbours 6 O at 1.90 Å
Co ×4 at 0.1428 0.5000 0.2126; neighbours 6 O at 1.90–1.92 Å
O ×4 at 0.1377 0.5000 0.4514; neighbours 2 Mn at 1.89 Å, 4 Li at 2.03–2.12 Å
O ×4 at 0.4886 0.0000 0.7443; neighbours 1 Co at 1.91 Å, 2 Mn at 1.95 Å, 3 Li at 2.10 Å
O ×4 at 0.8456 0.5000 0.0285; neighbours 3 Co at 1.91 Å, 3 Li at 2.06 Å
O ×4 at 0.0625 0.0000 0.6131; neighbours 1 Mn at 1.78 Å, 5 Li at 1.96–2.04 Å
O ×4 at 0.4175 0.5000 0.8861; neighbours 3 Co at 1.91 Å, 3 Li at 2.08 Å
O ×4 at 0.2720 0.5000 0.1679; neighbours 3 Co at 1.90 Å, 3 Li at 2.06–2.15 Å
O ×4 at 0.2026 0.0000 0.3108; neighbours 2 Co at 1.91 Å, 1 Mn at 2.00 Å, 3 Li at 2.03–2.14 Å
Volume 112.0 Å³ per formula unit, formation energy -2615 kJ/mol

---

### Li9Co5Mn2O16
Space group P1 (No. 1), 32 atoms in the conventional cell
Cell: a = 4.942 Å, b = 5.618 Å, c = 10.140 Å, α = 106.08 °, β = 94.34 °, γ = 106.59 °
Li ×1 at 0.4980 0.9427 0.1334; neighbours 6 O at 2.02–2.13 Å
=====

== Task ==
Write out the material above again, unchanged.

== Answer ==
## Lowest-energy products of mixtures of solids, 0 K (calculated)

MgF2 + Zr: no products of lower energy found

3 OsCl4 + 4 Ce → 3 Os + 4 CeCl3
Formation energies (kcal/mol): OsCl4 -57.52; Ce 0.00; Os 0.00; CeCl3 -253.02.
ΔE = 3×(0.00) + 4×(-253.02) − 3×(-57.52) − 4×(0.00) ≈ -840 ± 9 kcal/mol

ZnTe + CuTe: no products of lower energy found

* * *

UN2 + 2 Sm → U + 2 SmN   -240 ± 40 kJ/mol
AcCl3 + IrCl3: no products of lower energy found
UF6 + Sn → SnF2 + UF4   -368 ± 15 kJ/mol
MoS2 + PtS: no products of lower energy found

* * *

IrF4 + Pu ⟶ Ir + PuF4   -12.05 ± 0.12 eV
CaCl2 + MoCl4: no products of lower energy found
HgSe + PuSe2: no products of lower energy found
2 FeCl3 + 3 Ca ⟶ 2 Fe + 3 CaCl2   -16.42 ± 0.2 eV
CoCl2 + FeCl2: no products of lower energy found
CaBr2 + CdBr2: no products of lower energy found
SnI4 + NaI: no products of lower energy found
2 RuCl3 + 3 Zn ⟶ 2 Ru + 3 ZnCl2   -7.73 ± 0.2 eV
3 AgBr + Tm ⟶ 3 Ag + TmBr3   -5.15 ± 0.14 eV
PCl3 + CoCl2: no products of lower energy found

* * *

Crystal structure (computed, ±0.7 kcal/mol per atom)

Li4Fe5V3O16
Space group Cm (No. 8), 56 atoms in the conventional cell
Cell: a = 10.050 Å, b = 5.840 Å, c = 9.526 Å, β = 90.41 °
Li ×2 at 0.6594 0.0000 0.0999
Li ×2 at 0.0017 0.0000 0.0067
Li ×2 at 0.9828 0.0000 0.5062
Li ×2 at 0.3521 0.0000 0.5999
V ×2 at 0.8294 0.0000 0.7653
V ×4 at 0.3959 0.2455 0.2763
Fe ×4 at 0.5862 0.2452 0.7959
Fe ×2 at 0.6498 0.0000 0.4947
Fe ×2 at 0.1545 0.0000 0.3016
Fe ×2 at 0.3415 0.0000 0.9955
O ×4 at 0.5669 0.2540 0.4026
O ×2 at 0.5347 0.0000 0.6607
O ×2 at 0.6901 0.0000 0.8957
O ×2 at 0.0005 0.0000 0.6924
O ×2 at 0.9894 0.0000 0.1921
O ×4 at 0.7637 0.2206 0.6664
O ×2 at 0.1703 0.0000 0.9036
O ×2 at 0.8248 0.0000 0.3959
O ×4 at 0.2569 0.2291 0.1668
O ×2 at 0.3313 0.0000 0.3970
O ×4 at 0.4238 0.2548 0.9027
O ×2 at 0.4770 0.0000 0.1635
Volume 279.5 Å³ per formula unit, formation energy -1344 kcal/mol

* * *

Crystal structures (computed, ±3 kJ/mol per atom)

### Li4Co2MnO7
Space group C2/m (No. 12), 56 atoms in the conventional cell
Cell: a = 12.299 Å, b = 2.812 Å, c = 13.867 Å, β = 110.91 °
Li ×4 at 0.2055 0.0000 0.5727; neighbours 6 O at 2.03–2.14 Å
Li ×4 at 0.5740 0.5000 0.8601; neighbours 6 O at 2.06–2.11 Å
Li ×4 at 0.1429 0.5000 0.7114; neighbours 6 O at 1.96–2.15 Å
Li ×2 at 0.0000 0.5000 0.0000; neighbours 6 O at 2.07 Å
Li ×2 at 0.0000 0.5000 0.5000; neighbours 6 O at 2.03 Å
Mn ×4 at 0.0677 0.0000 0.3590; neighbours 6 O at 1.78–2.00 Å, 2 Mn at 2.81 Å
Co ×4 at 0.2864 0.5000 0.9296; neighbours 6 O at 1.90 Å
Co ×4 at 0.1428 0.5000 0.2126; neighbours 6 O at 1.90–1.92 Å
O ×4 at 0.1377 0.5000 0.4514; neighbours 2 Mn at 1.89 Å, 4 Li at 2.03–2.12 Å
O ×4 at 0.4886 0.0000 0.7443; neighbours 1 Co at 1.91 Å, 2 Mn at 1.95 Å, 3 Li at 2.10 Å
O ×4 at 0.8456 0.5000 0.0285; neighbours 3 Co at 1.91 Å, 3 Li at 2.06 Å
O ×4 at 0.0625 0.0000 0.6131; neighbours 1 Mn at 1.78 Å, 5 Li at 1.96–2.04 Å
O ×4 at 0.4175 0.5000 0.8861; neighbours 3 Co at 1.91 Å, 3 Li at 2.08 Å
O ×4 at 0.2720 0.5000 0.1679; neighbours 3 Co at 1.90 Å, 3 Li at 2.06–2.15 Å
O ×4 at 0.2026 0.0000 0.3108; neighbours 2 Co at 1.91 Å, 1 Mn at 2.00 Å, 3 Li at 2.03–2.14 Å
Volume 112.0 Å³ per formula unit, formation energy -2615 kJ/mol

---

### Li9Co5Mn2O16
Space group P1 (No. 1), 32 atoms in the conventional cell
Cell: a = 4.942 Å, b = 5.618 Å, c = 10.140 Å, α = 106.08 °, β = 94.34 °, γ = 106.59 °
Li ×1 at 0.4980 0.9427 0.1334; neighbours 6 O at 2.02–2.13 Å